# Given
/*
# Calculated conformers (isolated molecules, atoms numbered as in the SMILES, hydrogens last, ±0.1 kcal/mol)

## C[S@](=O)[C@@H]1CC[C@@H](O)CC1

conformer,shape,ΔE (kcal/mol)
1,C1-S2-C4-C5 -73°; C6-C7-O8-H20 178°; S2 on C4 equatorial; O8 on C7 equatorial,0.00
2,C1-S2-C4-C5 -72°; C6-C7-O8-H20 65°; S2 on C4 equatorial; O8 on C7 equatorial,0.42
3,C1-S2-C4-C5 61°; C6-C7-O8-H20 -56°; S2 on C4 equatorial; O8 on C7 equatorial,0.85
4,C1-S2-C4-C5 -163°; C6-C7-O8-H20 -179°; S2 on C4 axial; O8 on C7 axial,1.54
5,C1-S2-C4-C5 -78°; C6-C7-O8-H20 70°; S2 on C4 axial; O8 on C7 axial,2.06

## C[S@](=O)[C@@H]1CC[C@H]([S@](C)=O)CC1

conformer,shape,ΔE (kcal/mol)
1,C1-S2-C4-C5 -72°; C6-C7-S8-C9 159°; S2 on C4 equatorial; S8 on C7 axial,0.00
2,C1-S2-C4-C5 -171°; C6-C7-S8-C9 162°; S2 on C4 equatorial; S8 on C7 axial,0.93
3,C1-S2-C4-C5 -67°; C6-C7-S8-C9 171°,2.46
4,C1-S2-C4-C5 -175°; C6-C7-S8-C9 -73°,3.03
5,C1-S2-C4-C5 -166°; C6-C7-S8-C9 78°; S2 on C4 equatorial; S8 on C7 axial,3.14

## C[S@](=O)[C@@H]1CC[C@@H]([S@](C)=O)CC1

conformer,shape,ΔE (kcal/mol)
1,C1-S2-C4-C5 -175°; C6-C7-S8-C9 -175°; S2 on C4 equatorial; S8 on C7 equatorial,0.00
2,C1-S2-C4-C5 -177°; C6-C7-S8-C9 -73°; S2 on C4 equatorial; S8 on C7 equatorial,0.21
3,C1-S2-C4-C5 62°; C6-C7-S8-C9 -71°; S2 on C4 equatorial; S8 on C7 equatorial,0.86
4,C1-S2-C4-C5 63°; C6-C7-S8-C9 -173°; S2 on C4 equatorial; S8 on C7 equatorial,1.25
5,C1-S2-C4-C5 61°; C6-C7-S8-C9 61°; S2 on C4 equatorial; S8 on C7 equatorial,1.84

## C[S@@](=O)[C@@H]1CC[C@H]([S@](C)=O)CC1

conformer,shape,ΔE (kcal/mol)
1,C1-S2-C4-C5 -160°; C6-C7-S8-C9 167°; S2 on C4 axial; S8 on C7 equatorial,0.00
2,C1-S2-C4-C5 -162°; C6-C7-S8-C9 61°; S2 on C4 axial; S8 on C7 equatorial,0.16
3,C1-S2-C4-C5 -173°; C6-C7-S8-C9 57°,1.91
4,C1-S2-C4-C5 -75°; C6-C7-S8-C9 66°; S2 on C4 axial; S8 on C7 equatorial,2.57
5,C1-S2-C4-C5 -60°; C6-C7-S8-C9 173°,2.73

## C[S@](=O)[C@@H]1CC[C@@H](S)CC1

conformer,shape,ΔE (kcal/mol)
1,C1-S2-C4-C5 -72°; C6-C7-S8-H20 64°; S2 on C4 equatorial; S8 on C7 equatorial,0.00
2,C1-S2-C4-C5 -73°; C6-C7-S8-H20 179°; S2 on C4 equatorial; S8 on C7 equatorial,0.21
3,C1-S2-C4-C5 -174°; C6-C7-S8-H20 180°; S2 on C4 equatorial; S8 on C7 equatorial,0.25
4,C1-S2-C4-C5 60°; C6-C7-S8-H20 62°; S2 on C4 equatorial; S8 on C7 equatorial,0.75
5,C1-S2-C4-C5 60°; C6-C7-S8-H20 180°; S2 on C4 equatorial; S8 on C7 equatorial,1.02

## C[S@](=O)[C@@H]1CC[C@@H](c2ccc([N+](=O)[O-])cc2)CC1

conformer,shape,ΔE (kcal/mol)
1,C1-S2-C4-C5 -177°; C6-C7-C8-C9 61°; C10-C11-N12-O13 -1°; S2 on C4 equatorial; C8 on C7 equatorial,0.00
2,C1-S2-C4-C5 -70°; C6-C7-C8-C9 66°; C10-C11-N12-O13 -179°; S2 on C4 equatorial; C8 on C7 equatorial,0.01
3,C1-S2-C4-C5 61°; C6-C7-C8-C9 -120°; C10-C11-N12-O13 180°; S2 on C4 equatorial; C8 on C7 equatorial,0.77

-----

## Reaction thermochemistry, calculated (isolated molecules, 298.15 K, machine-learned potential, ±3 kJ/mol)

reaction: heat of reaction (kJ/mol)
- O=CC1COC(=O)C1 + OO (hydrogen peroxide) -> O=C1CC(C(=O)O)CO1 + O (water): -372
- O=CC1COC(=O)C1 + C#N (hydrogen cyanide) -> N#CC(O)C1COC(=O)C1: -58
- O=CC1COC(=O)C1 + [H][H] (hydrogen) -> O=C1CC(CO)CO1: -81
- O=CC1COC(=O)C1 + CO (methanol) -> COC(O)C1COC(=O)C1: -59
- C#CCC1(C)OCCO1 + ClCl (chlorine) -> C#CCC1(CCl)OCCO1 + Cl (hydrogen chloride): -111
- C#CCC1(C)OCCO1 + [H][H] (hydrogen) -> C=CCC1(C)OCCO1: -170
- C#CCC1(C)OCCO1 + ClCl (chlorine) -> C#CC(Cl)C1(C)OCCO1 + Cl (hydrogen chloride): -104
- C#CCC1(C)OCCO1 + C (methane) -> C#CC (propyne) + CC1(C)OCCO1: 6
*/

# Exercise
How many lines before this contain "cc2"?

# Solution
1

free ebooks ==> Estrie 133 that someone is about to escape from them, they can call upon the goddess of justice, Dike, for divine assistance These demons are particularly devoted to their cause, especially when the crime is matricide There is no amount of prayer or sacrifice that can be offered that will deter them from their relentless pursuit of unyielding justice The erinnyes live in the underworld Some sources claim they dwell at the entrance to Tartarus while others say that they live in Erbus, the darkest pit of the underworld When home they torment those who have not yet atoned for their sins Sources: Baynes, Encyclopedia Britannica, Vol 17, 699, 730, 827–8; Bjerregaard, Great Mother, 268, 271; Keightley, Mythology of Ancient Greece and Italy, 38, 174 –5, 302–3 Ermeniel The Theurgia Goetia, the second book of the Lemegeton, names Ermeniel as one of the ten Duke SERVITORS OF EMONIEL (see EMONIEL) An AERIAL DEVIL, he commands 1,320 lesser dukes and servitors Ermeniel is said to be goodnatured and willing to obey his summoner He lives in the woods Sources: Gettings, Dictionary of Demons, 232; Trithemius, Steganographia, 81 Ern According to Enochian lore, Ern is a CACODAEMON His counterpart is the angel Rnil (see ENOCHIAN CACODAEMONS) Sources: Chopra, Academic Dictionary of Mythology, 104; Laycock, Complete Enochian Dictionary, 108 Error The demon Error is mentioned in Babylonian, Jewish, and Solomonic lore She is ranked as the sixth of the SEVEN HEAVENLY BODIES as well as one of the thirty-three (or thirty-six, sources vary) elements of the Cosmic Ruler of the Darkness She was said to be one of the SPIRITS OF SOLOMON as well, made to dig the foundation of the temple She claimed to be the demon that caused King Solomon to slay his own brother This demonic goddess appears as one of the seven beautiful female spirits that are bound together; collectively they represent a cluster of stars in the sky Together they travel about, sometimes living in Lydia, or Olympus, or on a great mountain Error is summoned because she is known to assist necromancers in placing spirits into corpses She also causes people to err, leads errant souls from piety, and has many other unnamed evil traits Her personal adversary is the angel Uriel, not to be confused with the demon of the same name (see URIEL) Sources: Abrahams, Jewish Quarterly Review, Vol 11, 25; Charlesworth, Old Testament Pseudepigrapha, 935; Conybeare, Jewish Quarterly Review, Vol 11, 24 – Ertael Variations: Ertrael Ertael is, according to Enochian lore, one of the FALLEN ANGELS who swore allegiance to SAMIAZA, rebelled against God, lusted after and took a human woman as his wife, and fathered the NEPHILIM Sources: Beard, Autobiography of Satan, 113; Laurence, Book of Enoch, the Prophet 6; Lévi, History of Magic, 38 Essas This entity is often called upon during exorcism and cases of collective possession; he is also listed as one of the eighteen demons who possessed Sister Jeanne des Anges in Loudun, France, in 1634 (see LOUDUN POSSESSION) Sources: Aikin, General Biography, 493; Bayle, Historical and Critical Dictionary, 262; Hsia, World of Catholic Renewal, 151; Ramsay, Westminster Guide to the Books of the Bible, 349; Voltaire, Works of M de Voltaire, 193 Essaunien Variations: Shivven In Persian mythology Essaunien is said to be one of the eight AUSTATIKCO-PAULIGAUR, a type of demonic spirit, DJINN, or DIV These demons are said to preside over one of the eight sides of the world With Veeshnoo, the supreme god in the Vaishnavite tradition of Hinduism, they decide if a hero is worthy of entering paradise yet Sources: De Claremont, Ancient’s Book of Magic, 118; Smeadly, Occult Sciences, 51; Encyclopedia of Occultism, 113 Estrie ESS The estrie is a species of demon from the Hasidic lore of the medieval era They are considered to be vampiric demons or vampiric spirits and are described as looking like a noncorporeal mass of evil that can assume a human female form These SUCCUBUS-like demons take up residence in a community to ensure themselves a constant supply of blood At night the estrie will engage in sexual activity with men, draining them dry of their blood As long as these demons are able to drink blood and consume human flesh, they will be able to maintain their human form If an estrie should ever become injured or seen in its true form by a person, it must eat some of that person’s bread and salt or it will lose its abilities and be rendered helpless Eating bread and